Holiday headaches

In our November 2014 briefing we predicted that the issues of holiday pay and holidays accrued on sick leave would be a challenge facing many for some time to come. Nine months later there are no signs of the thread of case law coming to definitive conclusions any time soon on either matter.
Sick leave
On 8 July the EAT handed down its latest decision in relation to the carrying over of annual leave. In Plumb v Duncan Print Group Ltd (UKEAT/0071/15/DA), the claimant had been on sick leave from April 2010 and never returned to work before his employment was terminated on 10 February 2014. At that point he sought a payment in respect of four weeks’ annual leave (but not the additional 1.6 weeks’ leave) for each of the years 2010, 2011 and 2012 which he had not taken. The employment tribunal dismissed his claim, not being satisfied on the evidence that his medical condition prevented him taking holidays in these years. On appeal there were in essence two key legal questions for the EAT to determine.
The first was whether an employee on sick leave had to establish that he or she was not able to take annual leave due to a medical condition, or whether it was sufficient that the employee was on sick leave and simply did not take any holidays.
On this issue, the EAT reviewed the recent decisions of the ECJ as well as the UK case of Larner [2012] EWCA Civ 1034, and decisively upheld Plumb’s appeal. It held that an employee may choose to take annual leave while on sick leave, but is not required to do so. If the employee did not do so, they were entitled to take the annual leave at a later date, or be paid in lieu in respect of such leave on termination of employment. It was not necessary for them to demonstrate that they were physically unable to take the leave by reason of a medical condition. It would be inconsistent with the underlying health and safety purpose of annual leave to compel an employee who is absent from work by reason of sickness to take annual leave at the same time if they did not wish to do so.
The second question was whether there was any limitation on the period in which the employee could carry over annual leave. On this issue, the EAT applied the ECJ case of Schulte (Case C-214/10) and held that the Working Time Regulations 1998 should be interpreted to allow employees to carry over untaken leave for a period of 18 months after the end of the leave year in which the leave accrued.
Both parties were allowed leave to appeal to the Court of Appeal. In doing so, the EAT observed that the issues were of general importance to UK employers and workers alike, involving arguable and complex questions of UK and EU law which was evolving. As such, while the decision provides some welcome guidance to employers, it is unlikely to mark the end of this long-running story...
Holiday pay
If that doesn’t leave you feeling green around the gills, decisions around working time and time off continue to dominate employment law news. Following the European referral in Lock v British Gas Trading Ltd (C-539/12), the matter returned to the employment tribunal for a domestic decision. In the outcome ([2015] IRLR 438) it was held that it is necessary to add words to the Working Time Regulations 1998 to give effect to the Working Time Directive. In particular, the week’s pay provisions of the Employment Rights Act 1996 should be rewritten for the purposes of the regulations so that commission and similar payments are included in the calculation of holiday pay. The tribunal in Lock looked to Bear Scotland v Fulton [2015] IRLR 15 (EAT) for guidance.
British Gas has appealed. It is expected to argue that commission and non-guaranteed overtime are dealt with under different provisions and that the tribunal was wrong to decide that Bear Scotland, a case about overtime, had any bearing on the outcome of Lock. Another argument envisaged is that the EAT in Bear Scotland incorrectly concluded that domestic legislation could be interpreted purposively to give effect to EU law.
In the meantime, the Northern Ireland Court of Appeal has held there is no reason in principle why voluntary overtime should not be included in statutory holiday pay for the purposes of the Working Time Regulations (Northern Ireland) 1998. This decision, however, also left certain questions unanswered.
When it comes to holidays, pay and sick leave in the future… watch this space.
In this issue
- A touch of EVEL
- Dad or undad: liability for paternity fraud
- FAIs – for what purpose?
- Too late to change your mind?
- Reading for pleasure
- Opinion: Beverley McLachlin
- Book reviews
- President's column
- Examination question
- People on the move
- Sheriffdom of Scotland
- Loans and financing throughout your career
- Courts reform: we have lift-off
- 2020: a changing prospect
- Purpose-driven women
- Under the hammer
- Sentencing shifts?
- Holiday headaches
- Married to the land?
- Rights before the regulator
- Time to get your pensions house in order
- Scottish Solicitors Discipline Tribunal
- Digesting the Community Empowerment Act
- Advice on tap
- Epilepsy training DVD helps spot the signs
- Law reform roundup
- From the Brussels office
- Your price – what's on the menu?
- Double danger
- Ask Ash
- Courts: the when and how
- Complaints go online
- What happens in Vegas, stays in Vegas
- Pro bono: a helping hand

**To do**
Copy the lines below exactly.

**Input**
<<<
Deprotonation enthalpies of CP(C)C(Cl)CS(C)(=O)=O (calculated, isolated molecules, 298.15 K, ±0.5 kcal/mol):

| ion formed | atom | deprotonation enthalpy (kcal/mol) |
| --- | --- | --- |
| [CH2-]S(=O)(=O)CC(Cl)P(C)C | C | 361.6 |


Vibrations, calculated (isolated molecules, harmonic):

CC(=O)[C@H]1C[C@@H](Br)C(=O)O1, C6H7BrO3

Frequencies (harmonic, cm-1): 60, 70, 84, 154, 160, 204, 279, 334, 433, 458, 487, 561, 591, 700, 739, 765, 779, 878, 952, 963, 1009, 1033, 1062, 1102, 1160, 1191, 1218, 1238, 1273, 1322, 1354, 1366, 1401, 1465, 1480, 1489, 1780, 1860, 3052, 3069, 3091, 3124, 3156, 3172, 3175
Zero-point energy: 331 kJ/mol
Entropy at 298.15 K (vibrations below 60 cm^-1 counted as 60): 419.1 J/(mol K)
Rotational constants (GHz): 1.199, 0.891, 0.676

CC(=O)C(=O)CC(=O)C(N)=O, C6H7NO4

Frequencies (harmonic, cm-1): 52, 59, 90, 96, 121, 138, 211, 263, 334, 344, 358, 391, 424, 491, 528, 573, 594, 625, 655, 691, 767, 782, 917, 980, 1034, 1098, 1115, 1152, 1229, 1292, 1325, 1403, 1418, 1429, 1465, 1472, 1606, 1759, 1766, 1767, 1793, 3055, 3065, 3123, 3130, 3175, 3594, 3737
Zero-point energy: 344 kJ/mol
Entropy at 298.15 K (vibrations below 60 cm^-1 counted as 60): 446.0 J/(mol K)
Rotational constants (GHz): 1.755, 0.886, 0.799

C#CCNC(=O)N[N+](=O)[O-], C4H5N3O3

Frequencies (harmonic, cm-1): 20, 61, 84, 95, 152, 216, 279, 306, 378, 442, 519, 527, 582, 652, 688, 728, 748, 781, 803, 962, 1006, 1016, 1069, 1155, 1227, 1268, 1366, 1397, 1399, 1513, 1563, 1661, 1791, 2191, 3059, 3097, 3462, 3616, 3619
Zero-point energy: 272 kJ/mol
Entropy at 298.15 K (vibrations below 60 cm^-1 counted as 60): 420.2 J/(mol K)
Rotational constants (GHz): 2.476, 0.752, 0.581

Cc1cccc(Oc2ncco2)c1B(O)O, C10H10BNO4

Frequencies (harmonic, cm-1): 6, 40, 55, 65, 106, 178, 207, 220, 249, 269, 308, 335, 348, 398, 460, 515, 534, 547, 575, 591, 613, 654, 675, 692, 714, 739, 752, 763, 798, 819, 870, 909, 920, 954, 992, 998, 1025, 1047, 1061, 1064, 1093, 1098, 1136, 1144, 1180, 1185, 1242, 1272, 1294, 1300, 1376, 1411, 1424, 1426, 1479, 1492, 1499, 1507, 1584, 1609, 1645, 1657, 3055, 3131, 3136, 3181, 3200, 3217, 3279, 3316, 3841, 3846
Zero-point energy: 516 kJ/mol
Entropy at 298.15 K (vibrations below 60 cm^-1 counted as 60): 493.4 J/(mol K)
Rotational constants (GHz): 0.881, 0.400, 0.310
>>>

**Result**
Deprotonation enthalpies of CP(C)C(Cl)CS(C)(=O)=O (calculated, isolated molecules, 298.15 K, ±0.5 kcal/mol):

| ion formed | atom | deprotonation enthalpy (kcal/mol) |
| --- | --- | --- |
| [CH2-]S(=O)(=O)CC(Cl)P(C)C | C | 361.6 |


Vibrations, calculated (isolated molecules, harmonic):

CC(=O)[C@H]1C[C@@H](Br)C(=O)O1, C6H7BrO3

Frequencies (harmonic, cm-1): 60, 70, 84, 154, 160, 204, 279, 334, 433, 458, 487, 561, 591, 700, 739, 765, 779, 878, 952, 963, 1009, 1033, 1062, 1102, 1160, 1191, 1218, 1238, 1273, 1322, 1354, 1366, 1401, 1465, 1480, 1489, 1780, 1860, 3052, 3069, 3091, 3124, 3156, 3172, 3175
Zero-point energy: 331 kJ/mol
Entropy at 298.15 K (vibrations below 60 cm^-1 counted as 60): 419.1 J/(mol K)
Rotational constants (GHz): 1.199, 0.891, 0.676

CC(=O)C(=O)CC(=O)C(N)=O, C6H7NO4

Frequencies (harmonic, cm-1): 52, 59, 90, 96, 121, 138, 211, 263, 334, 344, 358, 391, 424, 491, 528, 573, 594, 625, 655, 691, 767, 782, 917, 980, 1034, 1098, 1115, 1152, 1229, 1292, 1325, 1403, 1418, 1429, 1465, 1472, 1606, 1759, 1766, 1767, 1793, 3055, 3065, 3123, 3130, 3175, 3594, 3737
Zero-point energy: 344 kJ/mol
Entropy at 298.15 K (vibrations below 60 cm^-1 counted as 60): 446.0 J/(mol K)
Rotational constants (GHz): 1.755, 0.886, 0.799

C#CCNC(=O)N[N+](=O)[O-], C4H5N3O3

Frequencies (harmonic, cm-1): 20, 61, 84, 95, 152, 216, 279, 306, 378, 442, 519, 527, 582, 652, 688, 728, 748, 781, 803, 962, 1006, 1016, 1069, 1155, 1227, 1268, 1366, 1397, 1399, 1513, 1563, 1661, 1791, 2191, 3059, 3097, 3462, 3616, 3619
Zero-point energy: 272 kJ/mol
Entropy at 298.15 K (vibrations below 60 cm^-1 counted as 60): 420.2 J/(mol K)
Rotational constants (GHz): 2.476, 0.752, 0.581

Cc1cccc(Oc2ncco2)c1B(O)O, C10H10BNO4

Frequencies (harmonic, cm-1): 6, 40, 55, 65, 106, 178, 207, 220, 249, 269, 308, 335, 348, 398, 460, 515, 534, 547, 575, 591, 613, 654, 675, 692, 714, 739, 752, 763, 798, 819, 870, 909, 920, 954, 992, 998, 1025, 1047, 1061, 1064, 1093, 1098, 1136, 1144, 1180, 1185, 1242, 1272, 1294, 1300, 1376, 1411, 1424, 1426, 1479, 1492, 1499, 1507, 1584, 1609, 1645, 1657, 3055, 3131, 3136, 3181, 3200, 3217, 3279, 3316, 3841, 3846
Zero-point energy: 516 kJ/mol
Entropy at 298.15 K (vibrations below 60 cm^-1 counted as 60): 493.4 J/(mol K)
Rotational constants (GHz): 0.881, 0.400, 0.310